One of my current favorite CDs is the incredible compilation The Roots of Chicha: Psychedelic Cumbias from Peru, released last year on Barbes Records. I can't recommend it strongly enough, and you should really go out and buy it immediately, if you have not done so already.
Searching for more Chicha to satisfy my craving for irresistible good-times music, I recently found another compilation in a dark and dusty corner of the Internet. Called Chicha For The Jet Set, compiled by DJ Sonido Martines from Buenos Aires, it is apparently all ripped from vinyl 45rpm singles, and not available commercially (or on the blogosphere, for that matter). So here it is for free download, sure to cheer you up and get you dancing:
Amor Indio - Amor Indio | Los Esplendidos - Muchacha Provinciana | Los Clabeles de Pucallpa - Lamento del Maderero | Conjunto Génesis - Mi linda Haydee | Los Henry´s - Cumbia del Amor | Los Escorpiones - Los Sentimientos | Los Mirlos - La danza de los mirlos | Los Yabar Juniors - Marionetas | Grupo Rosado - El super corcho | Grupo Samoa - La Chinchilla | Amor Indio - Ave pa´ve | Manolo Avalos y su Conjunto Tropical - Cumbia la Cachaca | Mario Cavagnaro y Su Sonora Sensación - San Lázaro | Los Escorpiones - Igual me da | Manzanita - Serrano con orgullo | Los Iguales - Saca chaca | Los Mirlos - Lamento en la selva | Manzanita - Un sabado por la noche | Amor Indio - Chivato Bailarin | Los Iguales - El sonido de los mirlos
If you want more cumbias, check out DJ/Rupture's Mudd Up! show archives on WFMU. In fact, Sonido Martines dropped in twice in 2007 to answer questions and spin some music, on July 18 and on August 29. Listen to the archives and find out what the cumbia rebajada craze is all about. (My theory is cough syrup, but Sonido claims it has to do with bad batteries in Mexican sound systems.)
Thanks for the downloads! I love the Chica comp and interviewed compiler Olivier Conan - thought you might be interested -
Posted by: John | September 28, 2008 at 11:56 PM
I was pleased to find a Los Mirlos album on Rhapsody. I am looking forward to these.
Crystal structure (computed, machine-learned potential, ±0.03 eV/atom)

MgCO3
Space group C222_1 (No. 20), 20 atoms in the conventional cell
Cell: a = 5.748 Å, b = 8.370 Å, c = 3.602 Å
Mg ×4; neighbours 6 O at 2.08–2.49 Å
C ×4; neighbours 4 O at 1.34–1.43 Å
O ×8; neighbours 1 C at 1.34 Å, 2 Mg at 2.08–2.14 Å
O ×4; neighbours 2 C at 1.43 Å, 2 Mg at 2.49 Å
Volume 43.3 Å³ per formula unit, formation energy −1.934 eV/atom
Posted by: Neu Mejican | September 29, 2008 at 02:36 AM
This is great. There seems to be a sonic glitch near the end of track 10 La Chinchilla. Thanks again for presenting this music.
Posted by: CapnWhizBang | September 29, 2008 at 11:51 AM
Enjoyable tunes, but I question the use of the word psychedelic. I think it is quite a stretch to apply that word, if not downright dishonest. I see it often used by people who try to impart some kind of "coolness" to music in order to get phony hipsters to listen to it. It can stand on its own.
Posted by: T. Leary | September 29, 2008 at 12:11 PM
i bought this with great anticipation after seeing it in mojo (mojo gave it 4 stars.) upon listening to it...well, it's good. maybe very good (i've only listened to it a couple of times so far), but like T. Leary, i'm not hearing much "psych" in this. a little disappointed as a result. perhaps i'll listen to it again soon but psych this is NOT.
Posted by: spaceboy5367 | September 30, 2008 at 06:31 PM
Let's be fair. Although most people this side of the world can find the use of the term "psychedelic" to qualify this music, that is precisely how the public of Peru thought about it during its heyday. The application of "modern sounding" keyboards and vicious electric guitar solos to an Andean musical pattern was enough to make this music sound trippy to Peruvian ears. That, at a time in which Peruvians were also consuming psychedelic rock (so ignorance is not an argument here), was a use of the term that can befuddle some now, but not Latin-Americans.
Posted by: Fernando | October 02, 2008 at 08:37 AM
Thank you for these songs. My concern has also grown after listening Psychedelic Cumbias from Peru.
Posted by: anonymous | March 23, 2009 at 08:21 AM
nice one this is a good music for the ears maybe i can take it along to the gym
reduce the carbon footprints
Posted by: carbon footprints | October 29, 2009 at 04:36 AM
uuuuuh que bueeeeeeeeno que esta el disco idolos !!!!!!
Posted by: pato | May 18, 2010 at 06:52 PM
La photo représente bien le cd.
Posted by: chicha | June 22, 2012 at 06:17 AM